/*
Relaxed crystal structures (computed, ±1.2 kcal/mol per atom)

Ba3Ge2N2
Space group P2_1/m (No. 11), 14 atoms in the conventional cell
Cell: a = 9.565 Å, b = 4.019 Å, c = 10.096 Å, β = 113.54 °
Ba ×2 at 0.4723 0.2500 0.8261
Ba ×2 at 0.8859 0.2500 0.1453
Ba ×2 at 0.6881 0.2500 0.5584
Ge ×2 at 0.7486 0.7500 0.8476
Ge ×2 at 0.9208 0.7500 0.4452
N ×2 at 0.3169 0.2500 0.9996
N ×2 at 0.4294 0.2500 0.3238
Volume 177.9 Å³ per formula unit, formation energy -113 kcal/mol

---

Ca3Os2N4
Space group Cc (No. 9), 36 atoms in the conventional cell
Cell: a = 10.660 Å, b = 9.167 Å, c = 5.265 Å, β = 93.70 °
Ca ×4 at 0.3847 0.3342 0.9683
Ca ×4 at 0.6108 0.3608 0.5489
Ca ×4 at 0.5069 0.0912 0.2378
Os ×4 at 0.7410 0.9097 0.4204
Os ×4 at 0.2784 0.8659 0.0777
N ×4 at 0.3897 0.2810 0.4427
N ×4 at 0.5991 0.3642 0.0496
N ×4 at 0.6590 0.9164 0.0831
N ×4 at 0.3310 0.9338 0.4212
Volume 128.4 Å³ per formula unit, formation energy -50 kcal/mol

---

Cs6K3GaSb4
Space group P6_3/mmc (No. 194), 28 atoms in the conventional cell
Cell: a = 10.859 Å, c = 11.399 Å
Cs ×12 at 0.4196 0.2098 0.0410
K ×6 at 0.2383 0.1191 0.7500
Ga ×2 at 0.6667 0.3333 0.7500
Sb ×6 at 0.5258 0.0515 0.7500
Sb ×2 at 0.0000 0.0000 0.5000
Volume 582.0 Å³ per formula unit, formation energy -187 kcal/mol
Same arrangement of atoms: Cs6K3AlSb4

---

Li6Mn5FeO12
Space group C2/m (No. 12), 48 atoms in the conventional cell
Cell: a = 5.390 Å, b = 8.412 Å, c = 10.067 Å, β = 101.13 °
Li ×4 at 0.7613 0.0000 0.7431
Li ×8 at 0.7438 0.1666 0.2560
Mn ×4 at 0.0000 0.6676 0.0000
Mn ×4 at 0.5000 0.8340 0.5000
Mn ×2 at 0.5000 0.5000 0.5000
Fe ×2 at 0.0000 0.0000 0.0000
O ×8 at 0.0880 0.8342 0.3872
O ×4 at 0.8070 0.5000 0.8943
O ×8 at 0.8165 0.1703 0.8864
O ×4 at 0.5869 0.0000 0.3859
Volume 223.9 Å³ per formula unit, formation energy -1172 kcal/mol


Crystal structures (calculated, ±0.03 eV/atom)

LiCuP2O6
Space group P2_1/c (No. 14), 80 atoms in the conventional cell
Cell: a = 14.225 Å, b = 5.139 Å, c = 13.788 Å, β = 103.01 °
Li ×4 at 0.9326 0.9310 0.1979; neighbours 4 O at 1.89–2.10 Å
Li ×4 at 0.3658 0.2462 0.1293; neighbours 4 O at 1.95–2.13 Å
Cu ×4 at 0.5308 0.7372 0.1560; neighbours 2 O at 1.91 Å
Cu ×4 at 0.0439 0.3264 0.0663; neighbours 2 O at 1.90–1.92 Å
P ×4 at 0.6386 0.2696 0.0029; neighbours 4 O at 1.47–1.61 Å
P ×4 at 0.1580 0.7539 0.0127; neighbours 4 O at 1.49–1.59 Å
P ×4 at 0.6564 0.2564 0.2194; neighbours 4 O at 1.47–1.59 Å
P ×4 at 0.8589 0.4070 0.2856; neighbours 4 O at 1.47–1.61 Å
O ×4 at 0.9246 0.1545 0.0690; neighbours 1 P at 1.51 Å, 1 Cu at 1.92 Å, 1 Li at 2.10 Å
O ×4 at 0.7480 0.1662 0.0208; neighbours 2 P at 1.56–1.61 Å
O ×4 at 0.6335 0.5540 0.9908; neighbours 1 P at 1.47 Å, 1 Li at 1.95 Å
O ×4 at 0.6162 0.1804 0.1060; neighbours 2 P at 1.59 Å
O ×4 at 0.4204 0.9057 0.0741; neighbours 1 P at 1.50 Å, 1 Cu at 1.92 Å, 1 Li at 2.12 Å
O ×4 at 0.1591 0.4768 0.0439; neighbours 1 P at 1.49 Å, 1 Cu at 1.90 Å
O ×4 at 0.7697 0.2421 0.2272; neighbours 2 P at 1.59 Å
O ×4 at 0.8606 0.6729 0.2464; neighbours 1 P at 1.47 Å, 1 Li at 1.89 Å
O ×4 at 0.6264 0.0487 0.2796; neighbours 1 P at 1.47 Å, 1 Li at 1.99 Å
O ×4 at 0.6300 0.5313 0.2375; neighbours 1 P at 1.50 Å, 1 Cu at 1.91 Å, 1 Li at 2.13 Å
O ×4 at 0.1652 0.9404 0.1062; neighbours 2 P at 1.59–1.61 Å
O ×4 at 0.9451 0.2366 0.2929; neighbours 1 P at 1.49 Å, 2 Li at 1.99–2.03 Å
Volume 122.8 Å³ per formula unit, formation energy -2.190 eV/atom

LiCuPO4
Space group Pna2_1 (No. 33), 28 atoms in the conventional cell
Cell: a = 9.568 Å, b = 4.889 Å, c = 6.928 Å
*/

Copy the lines further up exactly.

Relaxed crystal structures (computed, ±1.2 kcal/mol per atom)

Ba3Ge2N2
Space group P2_1/m (No. 11), 14 atoms in the conventional cell
Cell: a = 9.565 Å, b = 4.019 Å, c = 10.096 Å, β = 113.54 °
Ba ×2 at 0.4723 0.2500 0.8261
Ba ×2 at 0.8859 0.2500 0.1453
Ba ×2 at 0.6881 0.2500 0.5584
Ge ×2 at 0.7486 0.7500 0.8476
Ge ×2 at 0.9208 0.7500 0.4452
N ×2 at 0.3169 0.2500 0.9996
N ×2 at 0.4294 0.2500 0.3238
Volume 177.9 Å³ per formula unit, formation energy -113 kcal/mol

---

Ca3Os2N4
Space group Cc (No. 9), 36 atoms in the conventional cell
Cell: a = 10.660 Å, b = 9.167 Å, c = 5.265 Å, β = 93.70 °
Ca ×4 at 0.3847 0.3342 0.9683
Ca ×4 at 0.6108 0.3608 0.5489
Ca ×4 at 0.5069 0.0912 0.2378
Os ×4 at 0.7410 0.9097 0.4204
Os ×4 at 0.2784 0.8659 0.0777
N ×4 at 0.3897 0.2810 0.4427
N ×4 at 0.5991 0.3642 0.0496
N ×4 at 0.6590 0.9164 0.0831
N ×4 at 0.3310 0.9338 0.4212
Volume 128.4 Å³ per formula unit, formation energy -50 kcal/mol

---

Cs6K3GaSb4
Space group P6_3/mmc (No. 194), 28 atoms in the conventional cell
Cell: a = 10.859 Å, c = 11.399 Å
Cs ×12 at 0.4196 0.2098 0.0410
K ×6 at 0.2383 0.1191 0.7500
Ga ×2 at 0.6667 0.3333 0.7500
Sb ×6 at 0.5258 0.0515 0.7500
Sb ×2 at 0.0000 0.0000 0.5000
Volume 582.0 Å³ per formula unit, formation energy -187 kcal/mol
Same arrangement of atoms: Cs6K3AlSb4

---

Li6Mn5FeO12
Space group C2/m (No. 12), 48 atoms in the conventional cell
Cell: a = 5.390 Å, b = 8.412 Å, c = 10.067 Å, β = 101.13 °
Li ×4 at 0.7613 0.0000 0.7431
Li ×8 at 0.7438 0.1666 0.2560
Mn ×4 at 0.0000 0.6676 0.0000
Mn ×4 at 0.5000 0.8340 0.5000
Mn ×2 at 0.5000 0.5000 0.5000
Fe ×2 at 0.0000 0.0000 0.0000
O ×8 at 0.0880 0.8342 0.3872
O ×4 at 0.8070 0.5000 0.8943
O ×8 at 0.8165 0.1703 0.8864
O ×4 at 0.5869 0.0000 0.3859
Volume 223.9 Å³ per formula unit, formation energy -1172 kcal/mol


Crystal structures (calculated, ±0.03 eV/atom)

LiCuP2O6
Space group P2_1/c (No. 14), 80 atoms in the conventional cell
Cell: a = 14.225 Å, b = 5.139 Å, c = 13.788 Å, β = 103.01 °
Li ×4 at 0.9326 0.9310 0.1979; neighbours 4 O at 1.89–2.10 Å
Li ×4 at 0.3658 0.2462 0.1293; neighbours 4 O at 1.95–2.13 Å
Cu ×4 at 0.5308 0.7372 0.1560; neighbours 2 O at 1.91 Å
Cu ×4 at 0.0439 0.3264 0.0663; neighbours 2 O at 1.90–1.92 Å
P ×4 at 0.6386 0.2696 0.0029; neighbours 4 O at 1.47–1.61 Å
P ×4 at 0.1580 0.7539 0.0127; neighbours 4 O at 1.49–1.59 Å
P ×4 at 0.6564 0.2564 0.2194; neighbours 4 O at 1.47–1.59 Å
P ×4 at 0.8589 0.4070 0.2856; neighbours 4 O at 1.47–1.61 Å
O ×4 at 0.9246 0.1545 0.0690; neighbours 1 P at 1.51 Å, 1 Cu at 1.92 Å, 1 Li at 2.10 Å
O ×4 at 0.7480 0.1662 0.0208; neighbours 2 P at 1.56–1.61 Å
O ×4 at 0.6335 0.5540 0.9908; neighbours 1 P at 1.47 Å, 1 Li at 1.95 Å
O ×4 at 0.6162 0.1804 0.1060; neighbours 2 P at 1.59 Å
O ×4 at 0.4204 0.9057 0.0741; neighbours 1 P at 1.50 Å, 1 Cu at 1.92 Å, 1 Li at 2.12 Å
O ×4 at 0.1591 0.4768 0.0439; neighbours 1 P at 1.49 Å, 1 Cu at 1.90 Å
O ×4 at 0.7697 0.2421 0.2272; neighbours 2 P at 1.59 Å
O ×4 at 0.8606 0.6729 0.2464; neighbours 1 P at 1.47 Å, 1 Li at 1.89 Å
O ×4 at 0.6264 0.0487 0.2796; neighbours 1 P at 1.47 Å, 1 Li at 1.99 Å
O ×4 at 0.6300 0.5313 0.2375; neighbours 1 P at 1.50 Å, 1 Cu at 1.91 Å, 1 Li at 2.13 Å
O ×4 at 0.1652 0.9404 0.1062; neighbours 2 P at 1.59–1.61 Å
O ×4 at 0.9451 0.2366 0.2929; neighbours 1 P at 1.49 Å, 2 Li at 1.99–2.03 Å
Volume 122.8 Å³ per formula unit, formation energy -2.190 eV/atom

LiCuPO4
Space group Pna2_1 (No. 33), 28 atoms in the conventional cell
Cell: a = 9.568 Å, b = 4.889 Å, c = 6.928 Å